One line further on contains "0.7976 0.9346". Quote it in full.

'''
Crystal structure (computed, from a machine-learned potential, ±0.05 eV/atom)

Mg16HSi8O32
Space group Pmm2 (No. 25), 57 atoms in the conventional cell
Cell: a = 5.701 Å, b = 11.461 Å, c = 8.247 Å
Mg ×4; neighbours 6 O at 2.01–2.14 Å
Mg ×2; neighbours 6 O at 2.04–2.14 Å
Mg ×1; neighbours 6 O at 2.05–2.11 Å
Mg ×1; neighbours 6 O at 2.01–2.35 Å
Mg ×4; neighbours 6 O at 2.04–2.12 Å
Mg ×2; neighbours 6 O at 2.04–2.12 Å
Mg ×1; neighbours 6 O at 2.03–2.09 Å
Mg ×1; neighbours 6 O at 2.03–2.10 Å
Si ×2; neighbours 4 O at 1.63–1.69 Å
Si ×2; neighbours 4 O at 1.63–1.70 Å
Si ×2; neighbours 4 O at 1.64–1.71 Å
Si ×2; neighbours 4 O at 1.64–1.70 Å
H ×1; neighbours 1 O at 0.98 Å
O ×4; neighbours 1 Si at 1.63 Å, 3 Mg at 2.04–2.12 Å
O ×4; neighbours 1 Si at 1.63 Å, 3 Mg at 2.04–2.12 Å
O ×2; neighbours 1 Si at 1.64 Å, 3 Mg at 2.10–2.14 Å
O ×2; neighbours 1 Si at 1.64 Å, 3 Mg at 2.10–2.13 Å
O ×1; neighbours 5 Mg at 2.04 Å
O ×1; neighbours 1 H at 0.98 Å, 5 Mg at 2.11–2.35 Å
O ×1; neighbours 2 Si at 1.70 Å, 1 Mg at 2.11 Å
O ×1; neighbours 2 Si at 1.71 Å, 1 Mg at 2.01 Å
O ×1; neighbours 2 Si at 1.69 Å, 1 Mg at 2.10 Å
O ×1; neighbours 2 Si at 1.70 Å, 1 Mg at 2.09 Å
O ×1; neighbours 5 Mg at 2.01–2.03 Å
O ×1; neighbours 5 Mg at 2.01–2.03 Å
O ×2; neighbours 1 Si at 1.64 Å, 3 Mg at 2.04–2.14 Å
O ×2; neighbours 1 Si at 1.65 Å, 3 Mg at 2.10–2.12 Å
O ×4; neighbours 1 Si at 1.65 Å, 3 Mg at 2.06–2.08 Å
O ×4; neighbours 1 Si at 1.64 Å, 3 Mg at 2.06–2.12 Å
Volume 538.8 Å³ per formula unit, formation energy -3.077 eV/atom

Crystal structures (±5 kJ/mol per atom)

Sr2MgH8O6
Space group P1 (No. 1), 17 atoms in the conventional cell
Cell: a = 3.660 Å, b = 6.465 Å, c = 9.004 Å, α = 75.21 °, β = 89.97 °, γ = 89.55 °
Sr ×1 at 0.9998 0.6682 0.7222; neighbours 8 O at 2.54–3.25 Å
Sr ×1 at 0.9993 0.2663 0.0989; neighbours 6 O at 2.50–3.37 Å
Mg ×1 at 0.4915 0.4932 0.3806; neighbours 1 O at 1.95 Å
H ×1 at 0.2037 0.0860 0.8083; neighbours 1 O at 0.99 Å
H ×1 at 0.7886 0.0850 0.8096; neighbours 1 O at 0.99 Å
H ×1 at 0.7976 0.9346 0.3702; neighbours 1 O at 0.98 Å
H ×1 at 0.2127 0.9359 0.3702; neighbours 1 O at 0.98 Å
H ×1 at 0.4934 0.0343 0.6164; neighbours 1 O at 0.96 Å
H ×1 at 0.5052 0.8809 0.1755; neighbours 1 O at 0.97 Å
H ×1 at 0.5126 0.3547 0.6607; neighbours 1 O at 0.96 Å
H ×1 at 0.4951 0.6098 0.0038; neighbours 1 O at 0.97 Å
O ×1 at 0.9954 0.1515 0.8512; neighbours 2 H at 0.99 Å, 2 Sr at 2.52–3.25 Å
O ×1 at 0.0055 0.9044 0.4419; neighbours 2 H at 0.98 Å, 2 Sr at 2.59–3.37 Å
O ×1 at 0.4973 0.9524 0.7221; neighbours 1 H at 0.96 Å, 2 Sr at 2.59 Å
O ×1 at 0.5034 0.0105 0.2106; neighbours 1 H at 0.97 Å, 2 Sr at 2.50 Å
O ×1 at 0.5016 0.4985 0.5961; neighbours 1 H at 0.96 Å, 1 Mg at 1.95 Å, 2 Sr at 2.54 Å
O ×1 at 0.4972 0.5090 0.9407; neighbours 1 H at 0.97 Å, 4 Sr at 2.59–2.70 Å
Volume 206.0 Å³ per formula unit, formation energy -2507 kJ/mol

---

MgH12TeO9
Space group P1 (No. 1), 23 atoms in the conventional cell
Cell: a = 5.361 Å, b = 7.894 Å, c = 8.001 Å, α = 62.94 °, β = 72.33 °, γ = 72.07 °
Mg ×1 at 0.8585 0.2548 0.8716; neighbours 4 O at 1.91–1.98 Å
Te ×1 at 0.8158 0.7695 0.1415; neighbours 4 O at 1.82–2.03 Å
H ×1 at 0.7973 0.0439 0.7035; neighbours 1 O at 1.02 Å
H ×1 at 0.7068 0.5707 0.9367; neighbours 1 O at 0.97 Å
H ×1 at 0.7565 0.3367 0.5541; neighbours 1 O at 0.96 Å
H ×1 at 0.3762 0.3138 0.7211; neighbours 1 O at 1.00 Å
H ×1 at 0.1732 0.7346 0.8688; neighbours 1 O at 0.97 Å
H ×1 at 0.3703 0.0757 0.4336
H ×1 at 0.1840 0.7810 0.3908; neighbours 1 O at 0.98 Å
'''

H ×1 at 0.7976 0.9346 0.3702; neighbours 1 O at 0.98 Å